Exercise:
Write out the line further down that has "2.15 Å,".

Given:
=====
## Relaxed crystal structures (computed, from a machine-learned potential, ±0.03 eV/atom)

HfTaP3O12
Space group R3c (No. 161), 102 atoms in the conventional cell
Cell: a = 8.746 Å, c = 22.368 Å
Hf ×6 at 0.6667 0.3333 0.6931; neighbours 6 O at 2.03 Å
Ta ×6 at 0.6667 0.3333 0.9760; neighbours 6 O at 1.94–1.98 Å
P ×18 at 0.6101 0.6568 0.9167; neighbours 4 O at 1.50–1.54 Å
O ×18 at 0.5296 0.6880 0.9713; neighbours 1 P at 1.50 Å, 1 Hf at 2.05 Å
O ×18 at 0.7997 0.9590 0.6948; neighbours 1 P at 1.54 Å, 1 Ta at 1.98 Å
O ×18 at 0.6835 0.1437 0.7403; neighbours 1 P at 1.51 Å, 1 Hf at 2.03 Å
O ×18 at 0.6214 0.4877 0.9260; neighbours 1 P at 1.54 Å, 1 Ta at 1.94 Å
Volume 247.0 Å³ per formula unit, formation energy -2.939 eV/atom

---

PbHfO3
Space group Pm-3m (No. 221), 5 atoms in the conventional cell
Cell: a = 4.116 Å
Hf ×1 at 0.0000 0.0000 0.0000; neighbours 6 O at 2.06 Å
Pb ×1 at 0.5000 0.5000 0.5000; neighbours 12 O at 2.91 Å
O ×3 at 0.5000 0.0000 0.0000; neighbours 2 Hf at 2.06 Å, 4 Pb at 2.91 Å
Volume 69.7 Å³ per formula unit, formation energy -2.690 eV/atom

---

PbHf8O24
Space group C2/m (No. 12), 66 atoms in the conventional cell
Cell: a = 16.138 Å, b = 8.336 Å, c = 8.766 Å, β = 116.76 °
Hf ×8 at 0.4334 0.2498 0.7515; neighbours 6 O at 1.94–2.18 Å
Hf ×8 at 0.1957 0.2475 0.7505; neighbours 6 O at 1.95–2.18 Å
Pb ×2 at 0.0000 0.5000 0.5000; neighbours 8 O at 2.12–2.67 Å
O ×4 at 0.5000 0.2269 0.0000; neighbours 2 Hf at 1.96 Å
O ×8 at 0.0658 0.8123 0.7562; neighbours 2 Hf at 2.18 Å
O ×4 at 0.4700 0.0000 0.7512; neighbours 2 Hf at 2.16 Å, 1 Pb at 2.46 Å
O ×4 at 0.1703 0.5000 0.7610; neighbours 2 Hf at 2.15 Å, 1 Pb at 2.67 Å
O ×4 at 0.3168 0.5000 0.3047; neighbours 2 Hf at 2.11 Å
O ×4 at 0.2500 0.2500 0.0000; neighbours 2 Hf at 1.96 Å
O ×8 at 0.0910 0.3156 0.5026; neighbours 1 Pb at 2.12 Å, 2 Hf at 2.14 Å
O ×8 at 0.3039 0.2470 0.7064; neighbours 2 Hf at 1.94 Å
O ×4 at 0.0761 0.0000 0.2811; neighbours 2 Hf at 2.10 Å
Volume 526.5 Å³ per formula unit, formation energy -2.197 eV/atom

---

PbHfO3
Space group Pbam (No. 55), 40 atoms in the conventional cell
Cell: a = 5.842 Å, b = 11.707 Å, c = 8.148 Å
Hf ×8 at 0.2587 0.1240 0.2504; neighbours 6 O at 2.03–2.17 Å
Pb ×4 at 0.1985 0.8765 0.5000; neighbours 8 O at 2.49–2.95 Å
Pb ×4 at 0.2053 0.8695 0.0000; neighbours 6 O at 2.40–3.03 Å
O ×4 at 0.0000 0.5000 0.7299; neighbours 2 Hf at 2.03 Å, 2 Pb at 2.95 Å
O ×4 at 0.2248 0.1553 0.5000; neighbours 2 Hf at 2.08 Å, 2 Pb at 2.50–2.63 Å
O ×4 at 0.2008 0.0968 0.0000; neighbours 2 Hf at 2.09 Å, 2 Pb at 2.40–2.66 Å
O ×8 at 0.9700 0.2386 0.7799; neighbours 2 Hf at 2.04–2.17 Å, 3 Pb at 2.42–3.03 Å
O ×4 at 0.0000 0.0000 0.7041; neighbours 2 Hf at 2.13 Å, 2 Pb at 2.49 Å
Volume 69.7 Å³ per formula unit, formation energy -2.745 eV/atom

## Relaxed crystal structure

Pb4Hf2Sb2O13
Space group Imm2 (No. 44), 42 atoms in the conventional cell
Cell: a = 7.480 Å, b = 7.512 Å, c = 10.581 Å
Hf ×4 at 0.5000 0.2485 0.4997
Sb ×4 at 0.2507 0.0000 0.7494
Pb ×4 at 0.0000 0.7479 0.5010
Pb ×4 at 0.2473 0.0000 0.2475
O ×2 at 0.0000 0.0000 0.0847
O ×2 at 0.0000 0.0000 0.6826
O ×8 at 0.7055 0.3104 0.3733
O ×2 at 0.5000 0.0000 0.4232
O ×2 at 0.5000 0.0000 0.8143
O ×8 at 0.2971 0.1875 0.6255
O ×2 at 0.0000 0.0000 0.3791
Volume 297.3 Å³ per formula unit, formation energy -2.153 eV/atom
=====

Solution:
O ×4 at 0.1703 0.5000 0.7610; neighbours 2 Hf at 2.15 Å, 1 Pb at 2.67 Å